Copy the lines further on from the one with "0.3238 0.0000" on.

## Crystal structures (computed, ±0.05 eV/atom)

K5Dy3I12
Space group P-62m (No. 189), 20 atoms in the conventional cell
Cell: a = 14.309 Å, c = 4.596 Å
K ×3 at 0.7146 0.0000 0.5000
K ×2 at 0.6667 0.3333 0.5000
Dy ×3 at 0.3238 0.0000 0.0000
I ×3 at 0.1734 0.0000 0.5000
I ×6 at 0.2487 0.4483 0.0000
I ×3 at 0.0000 0.4686 0.5000
Volume 814.9 Å³ per formula unit, formation energy -1.639 eV/atom

K3Na5V3Mo5O24
Space group P1 (No. 1), 40 atoms in the conventional cell
Cell: a = 7.648 Å, b = 7.701 Å, c = 7.702 Å, α = 89.99 °, β = 89.92 °, γ = 89.97 °
K ×1 at 0.7462 0.7492 0.2519
K ×1 at 0.2531 0.2506 0.2508
K ×1 at 0.7462 0.2508 0.2509
Na ×1 at 0.2621 0.7511 0.2592
Na ×1 at 0.2607 0.7519 0.7515
Na ×1 at 0.7382 0.7516 0.7508
Na ×1 at 0.2614 0.2575 0.7516
Na ×1 at 0.7376 0.2578 0.7518
V ×1 at 0.4997 0.0199 0.5060
V ×1 at 0.4984 0.5015 0.0171
V ×1 at 0.4987 0.5211 0.5237
Mo ×1 at 0.0003 0.9996 0.9977
Mo ×1 at 0.0009 0.9934 0.5022
Mo ×1 at 0.4990 0.9984 0.9988
Mo ×1 at 0.0003 0.5013 0.9921
Mo ×1 at 0.0005 0.4948 0.4967
O ×1 at 0.0002 0.7504 0.9944
O ×1 at 0.0025 0.7481 0.5008
O ×1 at 0.4986 0.7494 0.9910
O ×1 at 0.4968 0.7429 0.5009
O ×1 at 0.0010 0.2478 0.9943
O ×1 at 0.0005 0.2484 0.5018
O ×1 at 0.4986 0.2455 0.9906
O ×1 at 0.4999 0.2415 0.5024
O ×1 at 0.2470 0.9970 0.9951
O ×1 at 0.2490 0.9981 0.5039
O ×1 at 0.7525 0.9991 0.9966
O ×1 at 0.7521 0.9989 0.5039
O ×1 at 0.2479 0.5018 0.9958
O ×1 at 0.2504 0.5016 0.5038
O ×1 at 0.7517 0.4996 0.9945
O ×1 at 0.7499 0.5017 0.5064
O ×1 at 0.0027 0.9961 0.2481
O ×1 at 0.9999 0.9971 0.7504
O ×1 at 0.4964 0.9948 0.2446
O ×1 at 0.5004 0.9949 0.7477
O ×1 at 0.0012 0.5002 0.2487
O ×1 at 0.0013 0.4979 0.7481
O ×1 at 0.4973 0.5006 0.2386
O ×1 at 0.4986 0.4962 0.7450
Volume 453.6 Å³ per formula unit, formation energy -2.202 eV/atom

SiO2
Space group F-43c (No. 219), 576 atoms in the conventional cell
Cell: a = 20.385 Å
Si ×96 at 0.4115 0.1666 0.2046
Si ×96 at 0.8450 0.4483 0.1531
O ×96 at 0.9184 0.1711 0.4168
O ×96 at 0.5676 0.2772 0.3080
O ×96 at 0.3837 0.7168 0.6491
O ×96 at 0.6376 0.0245 0.3322
Volume 44.1 Å³ per formula unit, formation energy -2.982 eV/atom

FeOF
Space group Ama2 (No. 40), 48 atoms in the conventional cell
Cell: a = 11.996 Å, b = 6.564 Å, c = 6.567 Å
Fe ×4 at 0.0000 0.5000 0.5365
Fe ×4 at 0.7500 0.4845 0.4644
Fe ×8 at 0.8753 0.5312 0.0005
O ×8 at 0.3769 0.1837 0.9991
O ×4 at 0.7500 0.5077 0.1812
O ×4 at 0.0000 0.5000 0.8190
F ×8 at 0.8735 0.2068 0.0006
F ×4 at 0.0000 0.5000 0.2083
F ×4 at 0.7500 0.5130 0.7902
Volume 32.3 Å³ per formula unit, formation energy -2.083 eV/atom

NaH4PO5
Space group P-1 (No. 2), 66 atoms in the conventional cell
Cell: a = 7.755 Å, b = 9.405 Å, c = 10.725 Å, α = 66.97 °, β = 73.81 °, γ = 88.57 °
Na ×2 at 0.3799 0.0921 0.0755
Na ×2 at 0.3463 0.7427 0.7995
Na ×2 at 0.3551 0.9277 0.4304
P ×2 at 0.2640 0.1111 0.7924
P ×2 at 0.2943 0.2546 0.4943
P ×2 at 0.0336 0.9919 0.6808
H ×2 at 0.2540 0.5920 0.4300
H ×2 at 0.1183 0.7120 0.4435
H ×2 at 0.3229 0.3888 0.8243
H ×2 at 0.4968 0.5011 0.7382
H ×2 at 0.3011 0.3481 0.1363
H ×2 at 0.4318 0.3996 0.9871
H ×2 at 0.0820 0.5959 0.0870
H ×2 at 0.9995 0.7519 0.0326
H ×2 at 0.3101 0.7840 0.2133
H ×2 at 0.2587 0.7880 0.0819
H ×2 at 0.1325 0.4161 0.2925
H ×2 at 0.9969 0.3175 0.2678
O ×2 at 0.3077 0.2558 0.6399
O ×2 at 0.1014 0.1569 0.5457
O ×2 at 0.0755 0.0349 0.8012
O ×2 at 0.4051 0.0023 0.7866
O ×2 at 0.2278 0.1783 0.8999
O ×2 at 0.2741 0.4162 0.4022
O ×2 at 0.4386 0.1703 0.4383
O ×2 at 0.1496 0.8711 0.6572

Dy ×3 at 0.3238 0.0000 0.0000
I ×3 at 0.1734 0.0000 0.5000
I ×6 at 0.2487 0.4483 0.0000
I ×3 at 0.0000 0.4686 0.5000
Volume 814.9 Å³ per formula unit, formation energy -1.639 eV/atom

K3Na5V3Mo5O24
Space group P1 (No. 1), 40 atoms in the conventional cell
Cell: a = 7.648 Å, b = 7.701 Å, c = 7.702 Å, α = 89.99 °, β = 89.92 °, γ = 89.97 °
K ×1 at 0.7462 0.7492 0.2519
K ×1 at 0.2531 0.2506 0.2508
K ×1 at 0.7462 0.2508 0.2509
Na ×1 at 0.2621 0.7511 0.2592
Na ×1 at 0.2607 0.7519 0.7515
Na ×1 at 0.7382 0.7516 0.7508
Na ×1 at 0.2614 0.2575 0.7516
Na ×1 at 0.7376 0.2578 0.7518
V ×1 at 0.4997 0.0199 0.5060
V ×1 at 0.4984 0.5015 0.0171
V ×1 at 0.4987 0.5211 0.5237
Mo ×1 at 0.0003 0.9996 0.9977
Mo ×1 at 0.0009 0.9934 0.5022
Mo ×1 at 0.4990 0.9984 0.9988
Mo ×1 at 0.0003 0.5013 0.9921
Mo ×1 at 0.0005 0.4948 0.4967
O ×1 at 0.0002 0.7504 0.9944
O ×1 at 0.0025 0.7481 0.5008
O ×1 at 0.4986 0.7494 0.9910
O ×1 at 0.4968 0.7429 0.5009
O ×1 at 0.0010 0.2478 0.9943
O ×1 at 0.0005 0.2484 0.5018
O ×1 at 0.4986 0.2455 0.9906
O ×1 at 0.4999 0.2415 0.5024
O ×1 at 0.2470 0.9970 0.9951
O ×1 at 0.2490 0.9981 0.5039
O ×1 at 0.7525 0.9991 0.9966
O ×1 at 0.7521 0.9989 0.5039
O ×1 at 0.2479 0.5018 0.9958
O ×1 at 0.2504 0.5016 0.5038
O ×1 at 0.7517 0.4996 0.9945
O ×1 at 0.7499 0.5017 0.5064
O ×1 at 0.0027 0.9961 0.2481
O ×1 at 0.9999 0.9971 0.7504
O ×1 at 0.4964 0.9948 0.2446
O ×1 at 0.5004 0.9949 0.7477
O ×1 at 0.0012 0.5002 0.2487
O ×1 at 0.0013 0.4979 0.7481
O ×1 at 0.4973 0.5006 0.2386
O ×1 at 0.4986 0.4962 0.7450
Volume 453.6 Å³ per formula unit, formation energy -2.202 eV/atom

SiO2
Space group F-43c (No. 219), 576 atoms in the conventional cell
Cell: a = 20.385 Å
Si ×96 at 0.4115 0.1666 0.2046
Si ×96 at 0.8450 0.4483 0.1531
O ×96 at 0.9184 0.1711 0.4168
O ×96 at 0.5676 0.2772 0.3080
O ×96 at 0.3837 0.7168 0.6491
O ×96 at 0.6376 0.0245 0.3322
Volume 44.1 Å³ per formula unit, formation energy -2.982 eV/atom

FeOF
Space group Ama2 (No. 40), 48 atoms in the conventional cell
Cell: a = 11.996 Å, b = 6.564 Å, c = 6.567 Å
Fe ×4 at 0.0000 0.5000 0.5365
Fe ×4 at 0.7500 0.4845 0.4644
Fe ×8 at 0.8753 0.5312 0.0005
O ×8 at 0.3769 0.1837 0.9991
O ×4 at 0.7500 0.5077 0.1812
O ×4 at 0.0000 0.5000 0.8190
F ×8 at 0.8735 0.2068 0.0006
F ×4 at 0.0000 0.5000 0.2083
F ×4 at 0.7500 0.5130 0.7902
Volume 32.3 Å³ per formula unit, formation energy -2.083 eV/atom

NaH4PO5
Space group P-1 (No. 2), 66 atoms in the conventional cell
Cell: a = 7.755 Å, b = 9.405 Å, c = 10.725 Å, α = 66.97 °, β = 73.81 °, γ = 88.57 °
Na ×2 at 0.3799 0.0921 0.0755
Na ×2 at 0.3463 0.7427 0.7995
Na ×2 at 0.3551 0.9277 0.4304
P ×2 at 0.2640 0.1111 0.7924
P ×2 at 0.2943 0.2546 0.4943
P ×2 at 0.0336 0.9919 0.6808
H ×2 at 0.2540 0.5920 0.4300
H ×2 at 0.1183 0.7120 0.4435
H ×2 at 0.3229 0.3888 0.8243
H ×2 at 0.4968 0.5011 0.7382
H ×2 at 0.3011 0.3481 0.1363
H ×2 at 0.4318 0.3996 0.9871
H ×2 at 0.0820 0.5959 0.0870
H ×2 at 0.9995 0.7519 0.0326
H ×2 at 0.3101 0.7840 0.2133
H ×2 at 0.2587 0.7880 0.0819
H ×2 at 0.1325 0.4161 0.2925
H ×2 at 0.9969 0.3175 0.2678
O ×2 at 0.3077 0.2558 0.6399
O ×2 at 0.1014 0.1569 0.5457
O ×2 at 0.0755 0.0349 0.8012
O ×2 at 0.4051 0.0023 0.7866
O ×2 at 0.2278 0.1783 0.8999
O ×2 at 0.2741 0.4162 0.4022
O ×2 at 0.4386 0.1703 0.4383
O ×2 at 0.1496 0.8711 0.6572